**Material**
# Crystal structures (calculated, ±0.03 eV per atom)

### CeCl4O16
Space group Cc (No. 9), 84 atoms in the conventional cell
Cell: a = 13.047 Å, b = 7.569 Å, c = 13.107 Å, β = 103.00 °
Ce ×4 at 0.3765 0.9796 0.9105
Cl ×4 at 0.3327 0.2640 0.7466
Cl ×4 at 0.4208 0.7393 0.5763
Cl ×4 at 0.5674 0.2315 0.5099
Cl ×4 at 0.6852 0.2699 0.8104
O ×4 at 0.2153 0.8471 0.9181
O ×4 at 0.2709 0.2112 0.8254
O ×4 at 0.2836 0.8049 0.7724
O ×4 at 0.4190 0.1290 0.7685
O ×4 at 0.3341 0.8737 0.5534
O ×4 at 0.4826 0.2092 0.9973
O ×4 at 0.5378 0.8480 0.9027
O ×4 at 0.5842 0.5867 0.0030
O ×4 at 0.4688 0.1975 0.5477
O ×4 at 0.4817 0.7633 0.6780
O ×4 at 0.6011 0.3651 0.7496
O ×4 at 0.6682 0.0879 0.8160
O ×4 at 0.6515 0.1374 0.5716
O ×4 at 0.2716 0.2422 0.6449
O ×4 at 0.8744 0.9336 0.7696
O ×4 at 0.8795 0.0692 0.5546
Volume 315.3 Å³ per formula unit, formation energy -8.32 eV per formula unit

### Ce2Cl2O
Space group P-4m2 (No. 115), 5 atoms in the conventional cell
Cell: a = 3.946 Å, c = 6.901 Å
Ce ×2 at 0.5000 0.0000 0.1853
Cl ×2 at 0.5000 0.0000 0.6354
O ×1 at 0.0000 0.0000 0.0000
Volume 107.5 Å³ per formula unit, formation energy -14.09 eV per formula unit


### CeP4Cl13O13
Space group P2_1/c (No. 14), 124 atoms in the conventional cell
Cell: a = 10.774 Å, b = 14.348 Å, c = 18.527 Å, β = 117.94 °
Ce ×4 at 0.0929 0.7971 0.0317; neighbours 9 O at 2.37–2.61 Å, 2 Cl at 3.20 Å
P ×4 at 0.9320 0.6473 0.8374; neighbours 1 O at 1.46 Å, 3 Cl at 1.97 Å
P ×4 at 0.7276 0.1062 0.0892; neighbours 1 O at 1.46 Å, 3 Cl at 1.96–1.98 Å
P ×4 at 0.1694 0.4619 0.6227; neighbours 2 O at 1.48 Å, 2 Cl at 2.00 Å
P ×4 at 0.6457 0.0990 0.4458; neighbours 1 O at 1.46 Å, 3 Cl at 1.96–1.98 Å
Cl ×4 at 0.2117 0.4492 0.7400; neighbours 1 P at 2.01 Å
Cl ×4 at 0.5945 0.5133 0.8777; neighbours 1 P at 1.96 Å
Cl ×4 at 0.1235 0.6257 0.2988; neighbours 1 P at 1.96 Å
Cl ×4 at 0.3176 0.5563 0.9442; neighbours 1 P at 1.98 Å
Cl ×4 at 0.6611 0.2261 0.7853; neighbours 4 O at 1.42–1.47 Å, 1 Ce at 3.20 Å
Cl ×4 at 0.0648 0.0195 0.6227; neighbours 1 P at 1.97 Å
Cl ×4 at 0.8384 0.7064 0.0518; neighbours 4 O at 1.42–1.47 Å, 1 Ce at 3.21 Å
Cl ×4 at 0.7334 0.6871 0.7876; neighbours 1 P at 1.98 Å
Cl ×4 at 0.3598 0.0444 0.1297; neighbours 1 P at 2.00 Å
Cl ×4 at 0.9773 0.6355 0.7465; neighbours 1 P at 1.97 Å
Cl ×4 at 0.3287 0.0255 0.9150; neighbours 1 P at 1.98 Å
Cl ×4 at 0.5286 0.6719 0.0943; neighbours 1 P at 1.97 Å
Cl ×4 at 0.4334 0.6805 0.4222; neighbours 1 P at 1.96 Å
O ×4 at 0.7651 0.3501 0.9479; neighbours 1 P at 1.46 Å, 1 Ce at 2.53 Å
O ×4 at 0.8553 0.8379 0.6246; neighbours 1 Cl at 1.42 Å
O ×4 at 0.3784 0.6619 0.7802; neighbours 1 Cl at 1.42 Å
O ×4 at 0.6966 0.7963 0.4895; neighbours 1 Cl at 1.42 Å
O ×4 at 0.1893 0.7497 0.6814; neighbours 1 Cl at 1.47 Å, 1 Ce at 2.55 Å
O ×4 at 0.1117 0.3027 0.4311; neighbours 1 Cl at 1.46 Å, 1 Ce at 2.60 Å
O ×4 at 0.0890 0.1217 0.0785; neighbours 1 P at 1.48 Å, 1 Ce at 2.37 Å
O ×4 at 0.5785 0.3087 0.7599; neighbours 1 Cl at 1.42 Å
O ×4 at 0.9294 0.6613 0.0227; neighbours 1 Cl at 1.47 Å, 1 Ce at 2.58 Å
O ×4 at 0.9719 0.2109 0.5996; neighbours 1 P at 1.46 Å, 1 Ce at 2.52 Å
O ×4 at 0.1071 0.5553 0.5934; neighbours 1 P at 1.48 Å, 1 Ce at 2.38 Å
O ×4 at 0.3513 0.8171 0.1469; neighbours 1 Cl at 1.46 Å, 1 Ce at 2.61 Å
O ×4 at 0.2312 0.6283 0.4738; neighbours 1 P at 1.46 Å, 1 Ce at 2.45 Å
Volume 632.6 Å³ per formula unit, formation energy -37.28 eV per formula unit

### Rb3CeCl6O2
Space group P-1 (No. 2), 72 atoms in the conventional cell

**Request**
One line above contains "0.7685". Quote it in full.

**Reply**
O ×4 at 0.4190 0.1290 0.7685